____________
Relaxed molecules, computed positions (Å). Atoms in no particular order

32
C15H16O
C -0.591 3.097 3.839
C 0.929 -1.945 -3.491
H -0.196 -0.545 0.225
H -0.066 3.953 5.739
H -1.552 3.004 5.759
H 0.995 2.140 -0.630
H -1.313 -5.936 -3.668
C 0.693 -0.263 -1.721
O 0.785 -5.602 -3.658
C 0.176 -4.334 -3.357
C 0.233 3.785 2.949
H -1.138 0.327 1.954
H -1.536 4.611 5.036
C -0.957 3.697 5.167
H -0.611 -5.225 -5.212
C 0.514 -1.522 -2.171
H 1.144 -3.360 -5.027
C 0.784 -3.172 -4.022
C 0.485 1.444 0.029
H 0.039 -2.242 -1.515
C -0.735 1.293 2.223
C 0.567 3.239 1.719
H -1.717 1.296 4.122
H 1.398 -1.184 -4.104
H -0.102 -4.229 -2.315
C -1.069 1.845 3.452
H 1.209 3.790 1.044
C 0.286 0.187 -0.414
C -0.532 -5.352 -4.140
H 1.167 0.467 -2.371
C 0.096 1.979 1.332
H 0.616 4.760 3.222

Bonds of each atom but hydrogen, with their lengths:
C1: C11 1.394, C14 1.503, C26 1.395
C2: C16 1.447, C18 1.345, H24 1.084
C8: C16 1.349, C28 1.441, H30 1.086
O9: C10 1.439, C29 1.425
C10: O9 1.439, C18 1.470, H25 1.084, C29 1.467
C11: C1 1.394, C22 1.387, H32 1.083
C14: C1 1.503, H4 1.089, H5 1.088, H13 1.090
C16: C2 1.447, C8 1.349, H20 1.084
C18: C2 1.345, C10 1.470, H17 1.084
C19: H6 1.086, C28 1.348, C31 1.461
C21: H12 1.081, C26 1.388, C31 1.398
C22: C11 1.387, H27 1.082, C31 1.400
C26: C1 1.395, C21 1.388, H23 1.082
C28: H3 1.085, C8 1.441, C19 1.348
C29: H7 1.083, O9 1.425, C10 1.467, H15 1.082
C31: C19 1.461, C21 1.398, C22 1.400

Double bonds: C2=C18, C8=C16, C19=C28
Aromatic bonds: C1:C11, C1:C26, C11:C22, C21:C26, C21:C31, C22:C31

C19=C28 E: C31 and C8 on opposite sides
C8=C16 E: C28 and C2 on opposite sides
C2=C18 Z: C16 and C10 on the same side

SMILES: Cc1ccc(/C=C/C=C/C=C\[C@H]2CO2)cc1

Atoms in the order of the SMILES: C14, C1, C11, C22, C31, C19, C28, C8, C16, C2, C18, C10, C29, O9, C21, C26


25
C11H12O2
C -0.705 0.394 -0.521
H -1.528 0.514 1.505
H 0.388 2.705 0.460
C 1.439 -2.414 0.900
C 0.479 -0.505 -0.230
C -1.840 -0.437 -1.076
C 1.729 -0.219 -0.773
O -2.660 -1.023 -0.418
H 1.320 -3.270 1.550
O -1.820 -0.484 -2.424
H -2.625 2.735 1.217
H -2.544 -1.068 -2.684
H 3.538 -2.745 0.581
H -1.936 2.859 -0.464
H 1.841 0.635 -1.430
C -1.823 2.479 0.541
H -0.629 -1.848 1.027
C -0.425 2.388 1.097
C 2.828 -1.018 -0.480
C 0.342 -1.612 0.610
H -0.281 2.586 2.148
H 3.793 -0.785 -0.909
H -0.410 1.109 -1.291
C -1.161 1.144 0.707
C 2.686 -2.119 0.356

Bonds of each atom but hydrogen, with their lengths:
C1: C5 1.515, C6 1.512, H23 1.091, C24 1.509
C4: H9 1.081, C20 1.390, C25 1.392
C5: C1 1.515, C7 1.393, C20 1.396
C6: C1 1.512, O8 1.204, O10 1.349
C7: C5 1.393, H15 1.083, C19 1.390
O8: C6 1.204
O10: C6 1.349, H12 0.966
C16: H11 1.080, H14 1.080, C18 1.507, C24 1.499
C18: H3 1.080, C16 1.507, H21 1.079, C24 1.497
C19: C7 1.390, H22 1.081, C25 1.390
C20: C4 1.390, C5 1.396, H17 1.083
C24: C1 1.509, H2 1.081, C16 1.499, C18 1.497
C25: C4 1.392, H13 1.081, C19 1.390

Double bond: C6=O8
Aromatic bonds: C4:C20, C4:C25, C5:C7, C5:C20, C7:C19, C19:C25

C1 [C@H]: H23, C5, C24 anticlockwise seen from C6

SMILES: O=C(O)[C@H](c1ccccc1)C1CC1

Atoms in the order of the SMILES: O8, C6, O10, C1, C5, C20, C4, C25, C19, C7, C24, C18, C16


31
C11H13F3N2O2
C 0.082 1.209 -0.578
C 1.782 -0.608 -0.976
O -0.308 -2.909 -0.942
H -1.954 0.809 -1.121
O 2.952 -0.412 -1.242
N 1.415 -1.593 -0.082
C 0.072 -1.966 0.109
C 0.900 1.963 0.263
H -2.921 2.400 0.484
C -1.296 1.384 -0.481
H -0.039 -2.474 1.063
H -2.483 4.252 1.976
H -0.954 4.645 2.495
C -1.023 3.039 1.258
C -1.615 -3.172 -1.008
H 1.014 3.437 1.814
____________

Give each line before this that contains "molecules".

Relaxed molecules, computed positions (Å). Atoms in no particular order

Omid Khajeh Mahabadi
Mahabadi, O.
Lisjak, A., Mahabadi, O. K., He, L., Tatone, B. S. A., Kaifosh, P., Haque, S. A., & Grasselli, G. (2018). Acceleration of a 2D/3D finite-discrete element code for geomechanical simulations using General Purpose GPU computing. Computers and Geotechnics, 100, 84–96.Scopus.
Lisjak, A., Kaifosh, P., He, L., Tatone, B. S. A., Mahabadi, O. K., & Grasselli, G. (2017). A 2D, fully-coupled, hydro-mechanical, FDEM formulation for modelling fracturing processes in discontinuous, porous rock masses. Computers and Geotechnics, 81, 1–18.Scopus.
Alcolea, A., Kuhlmann, U., Marschall, P., Lisjak, A., Grasselli, G., Mahabadi, O. K., de La Vaissière, R., et al. (2017). A pragmatic approach to abstract the excavation damaged zone around tunnels of a geological radioactive waste repository: application to the HG-A experiment in Mont Terri. Geological Society, London, Special Publications, 443(1), 127–147.Scopus.
Mahabadi, O. K., Lisjak, A., He, L., Tatone, B. S. A., Kaifosh, P., & Grasselli, G. (2016). Development of a new fully-parallel finite-discrete element code: Irazu. 50th U.S. Rock Mechanics / Geomechanics Symposium 2016 (Vol. 4, pp. 2695–2703). Presented at the 50th U.S. Rock Mechanics/Geomechanics Symposium, Houston, Texas: American Rock Mechanics Association (ARMA).Scopus.
Lisjak, A., Tatone, B. S. A., Kaifosh, P., He, L., Mahabadi, O. K., & Grasselli, G. (2016). Development of a fully-coupled, hydro-mechanical model for finite-discrete element simulations of fluid-driven fracturing. 50th U.S. Rock Mechanics / Geomechanics Symposium 2016 (Vol. 1, pp. 818–828). Presented at the 50th U.S. Rock Mechanics/Geomechanics Symposium, Houston, Texas: American Rock Mechanics Association (ARMA).Scopus.
Lisjak, A., Tatone, B. S. A., Mahabadi, O. K., Grasselli, G., Vietor, T., & Marschall, P. (2015). Simulating the mechanical re-compaction of the EDZ in an indurated claystone (Opalinus clay). ISRM Regional Symposium, EUROCK 2015 (pp. 639–644). Presented at the ISRM Regional Symposium-EUROCK 2015, Salzburg, Austria: International Society for Rock Mechanics.Scopus.
Lisjak, A., Mahabadi, O. K., Grasselli, G., Marschall, P., Müller, H. R., Garitte, B., & Vietor, T. (2015). The excavation damaged zone in Clay Shales: New rock mechanics insights from discontinuum numerical modelling. In Hassani, Hadjigeorgiou, & Archibald (Eds.), 13th ISRM International Congress of Rock Mechanics (Vol. 2015-MAY, pp. 1–10). Presented at the 13th ISRM International Congress of Rock Mechanics 2015, Montreal, Canada: International Society for Rock Mechanics.Scopus.
Lisjak, A., Tatone, B. S. A., Mahabadi, O. K., Grasselli, G., Marschall, P., Lanyon, G. W., Vaissière, R. de la, et al. (2015). Hybrid Finite-Discrete Element Simulation of the EDZ Formation and Mechanical Sealing Process Around a Microtunnel in Opalinus Clay. Rock Mechanics and Rock Engineering, 49(5), 1849–1873.Scopus.
Zhao, Q., Tisato, N., Grasselli, G., Mahabadi, O. K., Lisjak, A., & Liu, Q. (2015). Influence ofin situstress variations on acoustic emissions: a numerical study. Geophysical Journal International, 203(2), 1246–1252.
Lisjak, A., Mahabadi, O. K., Kaifosh, P., Vietor, T., & Grasselli, G. (2014). A preliminary evaluation of an enhanced FDEM code as a tool to simulate hydraulic fracturing in jointed rock masses. In N. Colegio Oficial de Ingenieros de Minas del, P. Deputacion de, Geobrugg, Sibelco, & et al. (Eds.), Rock Engineering and Rock Mechanics: Structures in and on Rock Masses - Proceedings of EUROCK 2014, ISRM European Regional Symposium (pp. 1427–1432). Presented at the 2014 ISRM European Regional Symposium on Rock Engineering and Rock Mechanics: Structures in and on Rock Masses, EUROCK 2014, Vigo, Spain: Taylor and Francis - Balkema.Scopus.
Mahabadi, O. K., Tatone, B. S. A., & Grasselli, G. (2014). Influence of microscale heterogeneity and microstructure on the tensile behavior of crystalline rocks. Journal of Geophysical Research: Solid Earth, 119(7), 5324–5341.Scopus.
Grasselli, G., Lisjak, A., Mahabadi, O. K., & Tatone, B. S. A. (2014). Influence of pre-existing discontinuities and bedding planes on hydraulic fracturing initiation. European Journal of Environmental and Civil Engineering, 19(5), 580–597.Scopus.
Lisjak, A., Liu, Q., Zhao, Q., Mahabadi, O. K., & Grasselli, G. (2014). Erratum: Numerical simulation of acoustic emission in brittle rocks by two-dimensional finite-discrete element analysis. Geophysical Journal International, 196(2), 1263–1263.Scopus.
Zhao, Q., Lisjak, A., Mahabadi, O. K., Liu, Q., & Grasselli, G. (2014). Numerical simulation of hydraulic fracturing and associated microseismicity using finite-discrete element method. Journal of Rock Mechanics and Geotechnical Engineering, 6(6), 574–581.
Lisjak, A., Liu, Q., Zhao, Q., Mahabadi, O. K., & Grasselli, G. (2013). Numerical simulation of acoustic emission in brittle rocks by two-dimensional finite-discrete element analysis. Geophysical Journal International, 195(1), 423–443.
Grasselli, G., Lisjak, A., Tatone, B. S. A., & Mahabadi, O. K. (2012). Numerical study of the influence of pre-existing features on the hydraulic fracturing process using FEM/DEM. Presented at the ALERT Workshop – “Geomechanics for energy production,” grasselli2012numerical.
Lisjak, A., Tatone, B. S. A., Mahabadi, O. K., & Grasselli, G. (2012). Block caving modelling using the Y-Geo hybrid finite-discrete element code. Presented at the 6th International Conference and Exhibition on Mass Mining (MassMin 2012), Sudbury, Canada.
Mahabadi, O. K., Randall, N. X., Zong, Z., & Grasselli, G. (2012). A novel approach for micro-scale characterization and modeling of geomaterials incorporating actual material heterogeneity. Geophysical Research Letters, 39(1), n/a-n/a.
Mahabadi, O. K. (2012). Investigating the Influence of Micro-scale Heterogeneity and Microstructure on the Failure and Mechanical Behaviour of Geomaterials (PhD Thesis). University of Toronto.
Mahabadi, O. K., Lisjak, A., Munjiza, A., & Grasselli, G. (2012). Y-Geo: New Combined Finite-Discrete Element Numerical Code for Geomechanical Applications. International Journal of Geomechanics, 12(6), 676–688.
Grasselli, G., Lisjak, A., Mahabadi, O. K., & Tatone, B. S. A. (2011). Slope stability analysis using a hybrid Finite-Discrete Element method code (FEMDEM). Presented at the 12th ISRM Congress, Beijing, China: International Society for Rock Mechanics and Rock Engineering.
Manzella, I., Lisjak, A., Mahabadi, O. K., & Grasselli, G. (2011). Influence of initial block packing on rock avalanche flow and emplacement mechanisms through FEM/DEM simulations. Pan-Am Canadian Geotechnical Society Geotechnical Conference.
Mahabadi, O. K., Cottrell, B. E., & Grasselli, G. (2010). An Example of Realistic Modelling of Rock Dynamics Problems: FEM/DEM Simulation of Dynamic Brazilian Test on Barre Granite. Rock Mechanics and Rock Engineering, 43(6), 707–716.
Tatone, B. S. A., Lisjak, A., Mahabadi, O. K., Grasselli, G., & Donnelly, C. (2010). Evaluation of the combined finite element-discrete element method for the assessment of gravity dam stability (Vol. 1509). Presented at the 2010 Canadian Dam Association Conference, Niagara Falls, Ontario, Canada.
Mahabadi, O. K., Lisjak, A., Grasselli, G., Lukas, T., & Munjza, A. (2010). Numerical modelling of a triaxial test of homogeneous rocks using the combined finite-discrete element method (pp. 173–176). Presented at the ISRM International Symposium-EUROCK 2010, Lausanne, Switzerland: International Society for Rock Mechanics and Rock Engineering.
Mahabadi, O. K., Grasselli, G., & Munjiza, A. (2010). Y-GUI: A graphical user interface and pre-processor for the combined finite-discrete element code, Y2D, incorporating material heterogeneity. Computers & Geosciences, 36(2), 241–252.
Mahabadi, O. K., Grasselli, G., & Munjiza, A. (2009). Numerical modelling of a Brazilian Disc test of layered rocks using the combined finite-discrete element method. Presented at the RockEng09, Toronto, Canada.
Grasselli, G., Munjiza, A., Cottrell, B., & Mahabadi, O. K. (2009). FEM/DEM Simulation of Dynamic Brazilian Tests. ISRM News Journal, 12, 80–83.